Tuesday, March 29, 2011

I've taken the liberty...

Recently, the Maryland General Assembly was debating a few new legal provisions that have nothing to do with one another. One bans the reading of text messages while driving. The other would legalize gay marriage. Completely unrelated, right? One has to do with the safety of our streets and highways. The other ensures that the state will recognize the right of two taxpaying and consenting adults to enter into a contract with one another.

Far too many accidents, fatal and otherwise, are the product of distracted driving: putting on makeup, eating, trying to find your favorite CD on the floor behind you, yelling at misbehaved children in the backseat, trying to hide narcotics from the cops. Your eyes leave the road for a second or two, and suddenly you find yourself rather uncomfortably positioned underneath a tractor trailer. Or maybe you veer over the double yellow line momentarily. When it comes right down to it, there isn't much difference between driving impaired and driving distracted, especially when one considers the often grisly end result.

There is no text message worth my life. I'll let you decide about yours. This new law will no doubt save lives and make our roads safer; opposition to the bill would seem counterintuitive and perhaps downright irresponsible. Be that as it may, my senator, EJ Pipkin, and a lot of other GOP state senators have decided to oppose the text message ban as an unmitigated attack on civil liberties. A sweeping intrusion of the nanny state government brought to you personally by that notable bete noire, Martin O'Malley. The audacity! I do know this: checking a text message while you are driving is many things, it is not a liberty.

Which brings us to gay marriage. One might reasonably expect good ol' EJ to support gay marriage, you know, as a reaffirmation of civil liberty, freedom, and personal responsibility. The ability of two consenting adults to do what they like, provided it causes no harm to anyone else. Heck, it's practically what George Washington fought for at Yorktown, right?! Who needs more laws telling people what they can't do, right?

-- simulation data --
/*
Calculated conformers of C=C(/C=C/OC(F)(F)F)OC(F)(F)F (isolated molecules, atoms numbered as in the SMILES, hydrogens last, ±0.4 kJ/mol)

| conformer | shape | relative energy (kJ/mol) |
| --- | --- | --- |
| 1 | C1-C2-C3-C4 -180°; C3-C4-O5-C6 180°; C4-O5-C6-F7 -180°; C1-C2-O10-C11 -1°; C2-O10-C11-F12 -180° | 0.0 |
| 2 | C1-C2-C3-C4 -179°; C3-C4-O5-C6 1°; C4-O5-C6-F7 180°; C1-C2-O10-C11 0°; C2-O10-C11-F12 61° | 5.4 |
| 3 | C1-C2-C3-C4 179°; C3-C4-O5-C6 0°; C4-O5-C6-F7 -179°; C1-C2-O10-C11 74°; C2-O10-C11-F12 172° | 7.7 |
*/


It appears that liberty has its limits, which happen to extend to just this side of the GOP's collective comfort level. EJ and the vast majority of the GOP state senate caucus are opposed to gay marriage. They, along with their religious right accomplices, cite scripture, "God's law," and the ability to procreate as foundational principles in the definition of marriage.

First of all, God's law has no place in the laws of the United States, or the several states. Perhaps that is sacrilege to some, but your God might not be my God, and if a few Qur'an toting fundamentalist came to Annapolis and started firebreathing a lot of rhetoric about God's law, you bet that EJ would be apoplectic; spewing Jefferson quotes about the separation of church and state. It's a slippery slope.

Secondly, 'marriage' as defined by the state has nothing to do with God, love, sex, kids, bridal veils, garter belts, plastic cake toppers or apron dances. A marriage is simply a state-recognized contractual bond between two people. Pretty easy to get into, a little tougher to get out of.

Next comes a table of results. The piece continues afterwards.
~~~
Calculated geometry (isolated molecules, Å, at the energy minimum)

**CN(c1ccccc1)c1cncc2ccc(/C=N\O)cc12, C17H15N3O**

Rotational constants (GHz): 0.396, 0.312, 0.210

36
C17H15N3O
C -1.1602 0.5227 1.8325
C -0.4606 -0.9861 -1.0155
H -1.8562 -1.1377 -4.1308
N 0.2909 -1.3526 1.3262
C 1.1071 2.0471 -2.6963
H -0.4601 0.8684 -4.4153
C -1.3074 -2.8285 0.2819
N 1.7673 2.8497 -1.9446
H 1.5683 -2.9284 0.9185
H 1.9698 -2.0254 2.3795
H -1.9727 0.0191 1.3279
C 0.0984 -0.0935 1.9015
C 0.3375 0.1671 -1.1939
C -1.2602 -1.4594 -2.0792
H -0.5039 3.3993 3.5124
H 2.1157 0.1340 2.6366
H -2.6545 -2.9986 -2.6800
H 1.1224 2.3639 -3.7324
C -1.2472 -0.7713 -3.3152
H 1.7202 2.3127 3.6609
C -0.3368 2.4296 3.0671
C 1.1321 0.5725 2.5698
C -0.4690 0.3420 -3.4701
C 1.6218 -1.9338 1.3519
H -1.3516 -3.3863 1.2081
N -2.0699 -3.2956 -0.7419
C -1.3672 1.7670 2.4041
H 2.3511 -1.3431 0.7850
C -2.0393 -2.6244 -1.8687
C -0.5066 -1.7167 0.2064
O 1.7593 2.4793 -0.6023
H 0.9368 0.5278 -0.3776
C 0.3338 0.8354 -2.4031
H 2.2308 3.2038 -0.1848
H -2.3456 2.2214 2.3331
C 0.9060 1.8187 3.1482

**CN(c1ccccc1)c1cnccn1, C11H11N3**

Rotational constants (GHz): 1.622, 0.442, 0.382

25
C11H11N3
C -0.7380 1.6464 -0.8128
C 2.2222 -0.4409 2.4957
H -0.2386 1.9822 0.0856
C 0.6267 -0.4224 0.6869
C -0.1225 -0.1958 2.9682
C 1.9433 -0.5041 1.1361
C -2.1415 2.0792 -2.5430
C -0.4076 -0.2776 1.6105
H 2.7413 -0.6066 0.4137
H -1.4301 -0.2247 1.2623
H -2.8007 2.7743 -3.0419
H 1.4104 -0.2198 4.4718
H -2.3864 0.4843 -3.9573
N 0.3612 -0.5258 -0.7048
H 1.4174 -2.3020 -0.8213
N -1.5408 2.5005 -1.4153
H 3.2467 -0.5019 2.8344
H -0.9297 -0.0776 3.6770
N -1.1050 -0.0678 -2.4382
H 0.8209 -1.6913 -2.3798
H -0.2980 -2.4616 -1.2553
C 1.1915 -0.2801 3.4155
C -0.5161 0.3403 -1.3168
C 0.5851 -1.8229 -1.3283
C -1.9117 0.8156 -3.0432

**CN(c1ccccc1)c1cnnc2cnn([Si](C)(C)C)c12, C15H19N5Si**

Rotational constants (GHz): 0.377, 0.294, 0.218

40
C15H19N5Si
C 0.9565 1.8876 0.1747
C -0.7698 -1.7413 -1.4728
H 0.7907 4.2608 -2.2498
H 0.3363 3.9279 0.1682
N 1.9979 -0.9988 3.6698
C -3.5247 -1.6149 -0.2168
H 3.6524 -0.7707 -0.6925
C -1.6123 -0.6556 3.3680
N -1.2410 -0.5385 1.2169
C 2.2529 -0.8429 2.3542
H 3.3048 -0.8693 2.1030
C 1.4889 2.2460 -2.5243
C 1.7308 1.0123 -1.9319
H 2.8566 -2.1465 0.1006
C 0.7202 3.1140 -0.4308
H -1.3416 -2.1519 -2.3079
C 0.9765 3.3044 -1.7842
Si -1.9221 -0.7091 -0.4400
C -0.2015 -0.7543 3.1930
H -2.7930 0.8574 -2.0990
H -3.3684 -2.5780 0.2693
C 2.7049 -1.2989 -0.5605
H 1.7073 2.3747 -3.5752
H -4.2243 -1.0433 0.3890
H 2.3849 -1.6864 -1.5284
H -0.3625 -2.5796 -0.9062
C -2.2127 0.9652 -1.1800
H 0.0542 -1.1615 -1.8816
N -2.2102 -0.5337 2.2116
C -0.0108 -0.6530 1.8002
H -1.2836 1.4797 -1.4222
N 1.6804 -0.4410 0.0110
H 2.1332 0.2097 -2.5318
H 0.7626 1.7714 1.2309
C 1.4536 0.8116 -0.5732
H -2.7852 1.5924 -0.4955
H -2.1795 -0.6796 4.2826
C 1.3130 -0.6441 1.3484
H -3.9747 -1.7965 -1.1951
N 0.7592 -0.9256 4.1084

**CN(c1ccccc1)c1coc2c1CCC2, C14H15NO**

Rotational constants (GHz): 0.964, 0.386, 0.305

31
C14H15NO
H 3.9629 0.2126 2.1857
N -1.1556 1.1122 -0.0642
C 1.9723 0.8996 1.6533
H -2.8149 2.1332 -0.8075
H 2.4831 -2.0812 2.7947
H -1.9252 2.9726 0.4703
H 0.5374 3.4777 0.5312
C 0.0921 1.2785 0.5356
C -2.5821 -0.4755 -1.2127
C -1.3054 0.0476 -0.9891
C 0.7528 2.4542 0.7717
H 0.4371 -1.9487 -3.1040
H 3.0508 -1.7034 1.1756
C -1.6838 -2.0541 -2.8000
H 2.7941 0.2115 3.5038
H 0.7677 -0.0853 -1.5229
C 2.9137 0.0527 2.4296
H 0.2221 -1.4547 2.2127
C 0.9162 0.2566 1.1203
H -1.8298 -2.8671 -3.4964
C -0.2215 -0.4903 -1.6826
~~~

Legalizing gay marriage will have virtually zero impact on anyone who isn't gay. But lots of politicians tell us that gay marriage undermines traditional marriage, or that a gay couple raising a child means that child will be prone to interior decorating and tend to use overly expressive hand motions. It's all hogwash, undeserving of a response. And do Republicans really have a problem undermining anything, anyway? The tax policies they advocate undermine the state's fiscal health, and the natural resources policies they espouse undermine the state's environmental health.

So let's throw the theory that Republicans are truly concerned about the future of traditional marriage out the window. The real issue is that gays give Republicans the heebie jeebies. The idea that two people who have the same anatomy get together and have fun with one another behind several sets of closed doors makes people like EJ Pipkin supremely uncomfortable.

The article is interrupted here by calculated results:
=====
Enthalpies of isomers (calculated, gas phase, 298.15 K):

**C12H15NO (±1 kJ/mol)**

isomer: enthalpy above the lowest of these (kJ/mol)
O/N=C(\CCc1ccccc1)C1CC1: 0.0
O/N=C(/CCc1ccccc1)C1CC1: 3.5

**C7H11ClO (±1.7 kJ/mol)**

C#CC[C@H](Cl)CCOC: 223.3
C=C(C)C/C(O)=C/CCl: 96.8
C=C(/C=C/CCO)CCl: 124.1
O=C[C@H]1CCC[C@H](Cl)C1: 0.0
C=CCOC/C=C/CCl: 188.6
CC(=O)C[C@H]1C[C@@H]1CCl: 86.8

**C5H9NO2 (±0.8 kJ/mol)**

C/N=C(\C)CC(=O)O: 0.0
C/N=C(/C)CC(=O)O: 14.4

**C8H13NO2 (±0.9 kJ/mol)**

CC(=O)N[C@H]1C=CCC[C@H]1O: 0.2
CC(=O)N[C@H]1C=CCC[C@@H]1O: 0.0

**C9H11NO2 (±2 kJ/mol)**

CC(=O)C[C@H](O)c1ccncc1: 0.0
C#CCCC(=O)C[C@H](O)CC#N: 173.9

**C9H16N2O2 (±1 kJ/mol)**

C=C[C@H](N/C=C/CCO)NC(C)=O: 4.7
C=C[C@H](N/C=C\CCO)NC(C)=O: 0.0

**C6H12FNO (±1.7 kJ/mol)**

CC(=O)NCC[C@H](C)F: 21.3
CC(=O)NC(C)(C)CF: 25.3
CC(=O)N[C@H](C)CCF: 32.8
CC(=O)NCC(C)(C)F: 0.0

**C10H15F3N2O2 (±3 kJ/mol)**

C[C@H]1C[C@@H](C(=O)NC(N)=O)CC[C@]1(F)C(F)F: 0.0
N#COC[C@H](OC(F)(F)F)[C@@H]1CCCNCC1: 296.3
NC(=O)[C@]1(OC(F)(F)F)C[C@H]2CC[C@H]2CCN1: 164.1
CC(=O)NCNC(=O)[C@H](CC1CC1)C(F)(F)F: 121.1
CO[C@H]1CC[C@@](C#N)(C(F)(F)F)CN1CCO: 239.4

-----

Calculated positions (Å), a relaxed molecule. Atoms in no particular order

atom x y z
O1 -0.982 2.258 0.665
O2 2.092 -3.283 -1.870
C3 -1.398 1.106 -0.042
N4 1.185 -1.438 -1.108
H5 1.569 -1.085 -1.970
C6 -0.272 0.433 -0.761
N7 1.330 -2.804 -1.046
C8 0.110 -0.811 -0.473
H9 0.246 1.010 -1.519
H10 0.029 2.885 2.292
H11 -0.356 -1.417 0.289
H12 -2.142 1.460 -0.754
H13 -1.881 0.395 0.637
C14 -0.208 1.945 1.803
O15 0.728 -3.398 -0.173
H16 0.720 1.434 1.537
H17 -0.772 1.312 2.495

Bonds of each atom but hydrogen, with their lengths:
O1: C3 1.414, C14 1.411
O2: N7 1.220
C3: O1 1.414, C6 1.496, H12 1.089, H13 1.095
N4: H5 1.008, N7 1.375, C8 1.397
C6: C3 1.496, C8 1.333, H9 1.084
N7: O2 1.220, N4 1.375, O15 1.215
C8: N4 1.397, C6 1.333, H11 1.079
C14: O1 1.411, H10 1.086, H16 1.092, H17 1.094
O15: N7 1.215

Double bonds: C6=C8, N7=O15

C6=C8 E: C3 and N4 on opposite sides

SMILES: COC/C=C/N[N+](=O)[O-]

Atoms in the order of the SMILES: C14, O1, C3, C6, C8, N4, N7, O15, O2

-----

Distorted molecules, calculated positions (bohr) and forces (hartree/bohr, ±0.00018). Atoms in the order of the SMILES, hydrogens last

C=CC/C=N/Cc1ccc(C(F)(F)F)cc1

Energy above the relaxed shape: 0.2460 hartree

Positions:
C1 -7.667 5.949 -1.362
C2 -6.534 3.823 -1.028
C3 -6.399 1.569 -2.653
C4 -3.368 1.054 -3.291
N5 -2.626 -0.916 -2.724
C6 0.411 -1.439 -3.162
C7 1.858 -1.896 -0.852
C8 4.136 -2.746 -1.160
C9 5.778 -2.884 1.217
C10 5.139 -2.133 3.247
C11 6.691 -2.563 5.346
F12 9.120 -1.735 4.665
F13 6.956 -4.715 6.365
F14 6.367 -0.721 7.309
C15 2.607 -1.170 3.244
C16 1.047 -0.852 1.297
H17 -7.629 7.560 -0.047
H18 -8.269 6.580 -3.286
H19 -5.693 3.373 0.863
H20 -7.327 1.963 -4.419
H21 -6.949 -0.208 -1.812
H22 -2.383 2.215 -4.588
H23 0.149 -2.996 -4.272
H24 0.620 0.418 -4.659
H25 4.822 -3.598 -2.617
H26 7.580 -3.904 0.651
H27 2.036 0.001 5.424
H28 -0.638 0.216 1.709

Forces:
C1 -0.0156 0.0771 -0.0361
C2 0.0233 -0.0617 0.0577
C3 0.0583 0.0121 -0.0302
C4 -0.1346 0.1396 -0.0466
N5 0.1246 -0.1872 0.0854
C6 -0.0946 0.0842 -0.0512
C7 -0.0490 0.0359 -0.0857
C8 0.0583 0.0050 0.1502
C9 0.0852 -0.1130 -0.3120
C10 -0.1394 0.0639 0.1519
C11 0.0910 0.1104 0.0734
F12 -0.0093 -0.0243 -0.0082
F13 -0.0116 -0.0369 0.0096
F14 -0.0239 -0.0359 -0.0191
C15 0.0027 0.0663 0.1489
C16 -0.0138 0.0181 0.0668
H17 0.0005 -0.0158 -0.0006
H18 -0.0039 -0.0133 0.0166
H19 -0.0080 0.0112 -0.0133
=====
(end of the data)

The two positions that Pipkin has taken are woefully untenable. They are irreconcilable. They represent the starkest of contradictions. But no one seems to notice; the Republicans can keep on pretending to be the party of personal freedom while they deny personal freedoms to a significant portion of the American population.